Code of Conduct for Parents/Adults of Lanesborough Primary School
The Code of Conduct for Lanesborough Primary School was ratified by the Board of Management in November 2016. On enrolment of your child in this school, parents/guardians are expected to adhere to this code. The code of conduct is reviewed and updated annually.
Any queries in relation to the code of conduct are to be put in writing to the chairperson of the Board of Management.
Any queries in relation to the code of conduct are to be put in writing to the chairperson of the Board of Management.
Code of Conduct
Parents/Adults are expected:
As the Board of Management is responsible for the Health & Safety of all staff and students, parents are requested not to approach or reprimand another person’s child on the school premises. Where you have a concern regarding your child, you are requested to contact the class teacher to make an appointment to discuss the issue.
The Board of Management expects that all adults behave in a manner that is appropriate to a ‘school’ environment. In the event of any altercation between adults at/near the school the Gardaí will be contacted immediately. The board considers all such altercations as a very serious breach of the Code and may take further action.
- to ensure your child attends school, in full school uniform, unless your child is unwell.
- to ensure your child arrives punctually for the start of the school day (9.20am) and is collected punctually at the end of the school day (2pm for infants, 3pm for rest of the school).
- to ensure your child has a healthy lunch in school every day in line with the school policy on "Health Eating".
- to equip your child with appropriate clothing for the weather so that your child will be warm and dry playing outside during breaks and has appropriate school materials with him/her.
- to nurture in your children a positive attitude towards school.
- to send a written note to the class teacher explaining your child's absence from school;
- to ensure the school has up-to-date phone numbers of family/friends and is contactable in the event of an emergency.
- to ensure your child attends school clean and with a good level of hygiene; to check your child's head regularly for head lice and treat as necessary;
- to make an appointment to meet with the class teacher and/or principal when you are concerned about any issue relating to your child;
- communicate with staff when necessary, always with courtesy and respect and to model good behaviour in your relationship with pupils, staff and other parents;
- to encourage children to have a sense of respect for themselves, for others, for their own property, school property and that of others;
- to label your child’s clothing and other personal belongings
- to be interested in, support, assist and encourage your child's school work and homework.
- to attend parent-teacher meetings pertaining to your child
- to be familiar with the code of behaviour and other school policies and to support the implementation of these policies;
- To ensure that your child does not bring into school anything which might cause harm to themselves or others.
- To be respectful and use appropriate language while on school premises.
- To show consideration and an awareness of the safety of all children attending this school, particularly at drop off and collection times.
- to co-operate with teachers in instances where your child's behaviour is causing difficulties for others;
- to strictly supervise pre-school children, when in the school.
- to communicate to the school problems which may affect your child's behaviour.
- to follow the school's "Complaints Procedure" if you have a complaint
- to abide by Data Protection legislation in relation to posting video or photos of any member of our school community
As the Board of Management is responsible for the Health & Safety of all staff and students, parents are requested not to approach or reprimand another person’s child on the school premises. Where you have a concern regarding your child, you are requested to contact the class teacher to make an appointment to discuss the issue.
The Board of Management expects that all adults behave in a manner that is appropriate to a ‘school’ environment. In the event of any altercation between adults at/near the school the Gardaí will be contacted immediately. The board considers all such altercations as a very serious breach of the Code and may take further action.

How many lines below contain "CCC"?

Bond strengths of C#CCC=CO, calculated (isolated molecules, 298.15 K, from a machine-learned potential, ±0.4 kcal/mol)

bond: radicals formed, bond dissociation enthalpy (kcal/mol)
C-H: C#C[CH]C=CO + [H] (hydrogen atom), 77.7
O-H: C#CCC=C[O] + [H] (hydrogen atom), 82.5
C-C: C#C[CH2] + [CH]=CO, 89.9
C-C: [C]#C + [CH2]C=CO, 107.8
C-O: [CH]=CCC#C + [OH] (hydroxyl radical), 109.3
C-H: C#CCC=[C]O + [H] (hydrogen atom), 109.4
C-H: C#CC[C]=CO + [H] (hydrogen atom), 111.3
C-H: [C]#CCC=CO + [H] (hydrogen atom), 133.4

5